~~~
## Crystal structures (calculated, machine-learned potential, ±0.05 eV per atom)

MnH12C2NCl3O2
Space group Cmce (No. 64), 168 atoms in the conventional cell
Cell: a = 16.686 Å, b = 11.881 Å, c = 9.254 Å
Mn ×8 at 0.5000 0.2628 0.7138
H ×16 at 0.8276 0.6579 0.8989
H ×16 at 0.7456 0.5636 0.8703
H ×16 at 0.2571 0.3693 0.5404
H ×16 at 0.9119 0.5668 0.6611
H ×16 at 0.4050 0.3562 0.0277
H ×16 at 0.3744 0.4718 0.5817
C ×16 at 0.7887 0.5954 0.9481
N ×8 at 0.3380 0.5000 0.5000
Cl ×8 at 0.5000 0.1549 0.9526
Cl ×16 at 0.3887 0.3896 0.7963
O ×16 at 0.4096 0.3544 0.1325
Volume 229.3 Å³ per formula unit, formation energy -16.40 eV per formula unit

MnH5CPO4
Space group Pnma (No. 62), 48 atoms in the conventional cell
Cell: a = 17.194 Å, b = 5.781 Å, c = 4.838 Å
Mn ×4 at 0.2637 0.2500 0.6701
P ×4 at 0.3496 0.7500 0.7330
H ×8 at 0.4784 0.5974 0.7136
H ×4 at 0.4606 0.7500 0.0263
H ×8 at 0.3528 0.3836 0.2269
C ×4 at 0.4515 0.7500 0.8034
O ×4 at 0.3368 0.7500 0.4245
O ×4 at 0.3555 0.2500 0.3483
O ×8 at 0.3130 0.5372 0.8773
Volume 120.2 Å³ per formula unit, formation energy -16.40 eV per formula unit

LiMnOF2
Space group Cc (No. 9), 20 atoms in the conventional cell
Cell: a = 8.444 Å, b = 5.208 Å, c = 5.562 Å, β = 125.61 °
Li ×4 at 0.2008 0.2842 0.3462
Mn ×4 at 0.4905 0.2523 0.2146
O ×4 at 0.7383 0.8706 0.9932
F ×4 at 0.4291 0.9168 0.0096
F ×4 at 0.0676 0.9312 0.9637
Volume 49.7 Å³ per formula unit, formation energy -13.05 eV per formula unit

Ba4CeRu3O12
Space group C2/m (No. 12), 40 atoms in the conventional cell
Cell: a = 10.132 Å, b = 5.857 Å, c = 10.434 Å, β = 110.78 °
Ba ×4 at 0.1308 0.0000 0.3925
Ba ×4 at 0.2221 0.5000 0.1505
Ce ×2 at 0.0000 0.0000 0.0000
Ru ×2 at 0.5000 0.0000 0.5000
Ru ×4 at 0.9234 0.5000 0.2438
O ×4 at 0.7294 0.5000 0.1120
O ×8 at 0.9756 0.7395 0.1402
O ×4 at 0.3798 0.0000 0.6166
O ×8 at 0.1190 0.7323 0.6333
Volume 289.5 Å³ per formula unit, formation energy -47.75 eV per formula unit

TiS2
Space group C2/m (No. 12), 12 atoms in the conventional cell
Cell: a = 5.867 Å, b = 3.387 Å, c = 11.681 Å, β = 99.44 °
Ti ×4 at 0.9187 0.5000 0.2533
S ×4 at 0.2120 0.5000 0.1302
S ×4 at 0.1257 0.0000 0.3762
Volume 57.3 Å³ per formula unit, formation energy -4.23 eV per formula unit

Sm3I
Space group Immm (No. 71), 8 atoms in the conventional cell
Cell: a = 3.957 Å, b = 6.281 Å, c = 12.913 Å
Sm ×4 at 0.5000 0.5000 0.2122
Sm ×2 at 0.5000 0.0000 0.0000
I ×2 at 0.5000 0.0000 0.5000
Volume 160.5 Å³ per formula unit, formation energy -1.66 eV per formula unit

LaSmIr2
Space group Fm-3m (No. 225), 16 atoms in the conventional cell
Cell: a = 7.029 Å
La ×4 at 0.0000 0.5000 0.5000
Sm ×4 at 0.5000 0.0000 0.0000
Ir ×8 at 0.2500 0.2500 0.7500
Volume 86.8 Å³ per formula unit, formation energy -2.03 eV per formula unit
Same arrangement of atoms: PaV2Al, PaTc2In, DyTmIr2

Cs8In2O7
Space group P2_1/c (No. 14), 34 atoms in the conventional cell
Cell: a = 7.400 Å, b = 18.636 Å, c = 7.210 Å, β = 118.90 °
Cs ×4 at 0.7668 0.4963 0.0332
Cs ×4 at 0.7598 0.2921 0.0391
Cs ×4 at 0.6394 0.9155 0.9923
Cs ×4 at 0.2215 0.1931 0.4552
In ×4 at 0.8539 0.4020 0.4993
O ×2 at 0.0000 0.5000 0.5000
O ×4 at 0.9570 0.8219 0.0117
O ×4 at 0.8418 0.1069 0.2780
O ×4 at 0.5688 0.4010 0.2324
Volume 435.2 Å³ per formula unit, formation energy -26.38 eV per formula unit
~~~

Write out the line further up that has "energy -26.38".

Volume 435.2 Å³ per formula unit, formation energy -26.38 eV per formula unit